____________
## Crystal structures of Mn3Sb (calculated, ±3 kJ/mol)

a) Pm-3m, 63.5 Å³ per formula unit, energy above the lowest 0.0 kJ/mol; a = 3.990 Å
   Mn (0.500, 0.000, 0.000): 4 Sb at 2.82 Å, 8 Mn at 2.82 Å
   Sb (0.500, 0.500, 0.500): 12 Mn at 2.82 Å

b) Fm-3m, 54.7 Å³ per formula unit, energy above the lowest 27.5 kJ/mol; a = 6.027 Å
   Mn (0.750, 0.750, 0.250): 4 Sb at 2.61 Å, 10 Mn at 2.61–3.01 Å
   Mn (0.500, 0.000, 0.000): 8 Mn at 2.61 Å, 6 Sb at 3.01 Å
   Sb (0.500, 0.000, 0.500): 14 Mn at 2.61–3.01 Å

c) P6_3/mmc, 65.0 Å³ per formula unit, energy above the lowest 6.4 kJ/mol; a = 5.715 Å, c = 4.599 Å
   Mn (0.323, 0.161, 0.750): 8 Mn at 2.77–2.95 Å, 4 Sb at 2.86 Å
   Sb (0.667, 0.333, 0.250): 12 Mn at 2.86 Å


## Crystal structures of Li2Mn3SbO8 (±2 kcal/mol)

A) P31c, 144.2 Å³ per formula unit, relative energy 0.0 kcal/mol; a = 5.885 Å, c = 9.617 Å
   Li (0.333, 0.667, 0.906): 4 O at 1.97–2.02 Å
   Li (0.000, 0.000, 0.986): 4 O at 1.82–1.99 Å
   Mn (0.161, 0.822, 0.213): 6 O at 1.91–2.23 Å
   Sb (0.333, 0.667, 0.486): 6 O at 1.97–2.02 Å
   O (0.143, 0.807, 0.591): 2 Mn at 1.94–2.23 Å, 1 Sb at 1.97 Å, 1 Li at 1.99 Å
   O (0.036, 0.480, 0.350): 2 Mn at 1.95–2.20 Å, 1 Li at 1.97 Å, 1 Sb at 2.02 Å
   O (0.333, 0.667, 0.117): 3 Mn at 1.91 Å, 1 Li at 2.02 Å
   O (0.000, 0.000, 0.297): 1 Li at 1.82 Å, 3 Mn at 1.91 Å
B) R-3, 151.6 Å³ per formula unit, relative energy 5.2 kcal/mol; a = 5.921 Å, c = 14.980 Å
   Li (0.000, 0.000, 0.867): 4 O at 2.00–2.10 Å
   Mn (0.500, 0.000, 0.000): 6 O at 1.94–2.23 Å
   Sb (0.667, 0.333, 0.833): 6 O at 1.98 Å
   O (0.000, 0.000, 0.727): 3 Mn at 1.94 Å, 1 Li at 2.10 Å
   O (0.363, 0.216, 0.914): 2 Mn at 1.94–2.23 Å, 1 Sb at 1.98 Å, 1 Li at 2.00 Å
C) P4_332, 150.9 Å³ per formula unit, relative energy 16.6 kcal/mol; a = 8.451 Å
   Li (0.504, 0.504, 0.504): 4 O at 1.98–2.12 Å
   Mn (0.623, 0.627, 0.125): 6 O at 1.97–2.13 Å
   Sb (0.625, 0.375, 0.875): 6 O at 1.99 Å
   O (0.605, 0.609, 0.874): 2 Mn at 1.97–2.13 Å, 1 Li at 1.98 Å, 1 Sb at 1.99 Å
   O (0.610, 0.110, 0.390): 3 Mn at 1.97 Å, 1 Li at 2.12 Å


## Crystal structures of MnSb2O6 (±6 kJ/mol)

1) P-31m, 107.5 Å³ per formula unit, energy above the lowest 22.2 kJ/mol
   Mn: 6 O at 2.23 Å
   Sb: 6 O at 1.98 Å
   O: 2 Sb at 1.98 Å, 1 Mn at 2.23 Å
2) P321, 104.6 Å³ per formula unit, energy above the lowest 0.0 kJ/mol
   Mn: 6 O at 2.11–2.27 Å
   Sb: 6 O at 1.96–2.01 Å
   O: 2 Sb at 1.96–2.01 Å, 1 Mn at 2.11–2.27 Å
3) P4_2/mnm, 103.4 Å³ per formula unit, energy above the lowest 10.9 kJ/mol
   Mn: 6 O at 2.10–2.14 Å
   Sb: 6 O at 1.98–1.99 Å
   O: 2 Sb at 1.98–1.99 Å, 1 Mn at 2.10–2.14 Å
4) C2/m, 104.5 Å³ per formula unit, energy above the lowest 60.8 kJ/mol
   Mn: 6 O at 2.03–2.19 Å
   Sb: 6 O at 1.86–2.10 Å
   O: 1 to 3 Sb at 1.86–2.10 Å, 0 to 2 Mn at 2.03–2.19 Å


## EMnSbO in P4/nmm (No. 129): E = La, Ce, Nd and Sm (±3 kJ/mol per atom)

- LaMnSbO: a 4.235 Å, c 9.511 Å, volume per formula unit 85.3 Å³, E–O distance 2.41 Å, formation energy -770 kJ/mol
- CeMnSbO: a 4.199 Å, c 9.401 Å, volume per formula unit 82.9 Å³, E–O distance 2.38 Å, formation energy -762 kJ/mol
- NdMnSbO: a 4.152 Å, c 9.358 Å, volume per formula unit 80.7 Å³, E–O distance 2.35 Å, formation energy -751 kJ/mol
- SmMnSbO: a 4.118 Å, c 9.345 Å, volume per formula unit 79.3 Å³, E–O distance 2.32 Å, formation energy -742 kJ/mol


## Crystal structures of LiSbN2 (±0.6 kcal/mol)

a) I-42d, 51.9 Å³ per formula unit, energy above the lowest 1.5 kcal/mol
   Li: 4 N at 2.09 Å
   Sb: 4 N at 1.98 Å
____________

Write out the line further up that has "1.86–2.10 Å,".

   O: 1 to 3 Sb at 1.86–2.10 Å, 0 to 2 Mn at 2.03–2.19 Å